View Full Version : Seaweed: Should people eat more of it?

Pasted in at this point: a data listing
+++
**Conformers, calculated (gas phase, atoms numbered as in the SMILES, hydrogens last, ±0.4 kJ/mol)**

**CNc1cnnc(C(=O)[C@@]2(OC)CC[C@@H]3CCS[C@H]3C2)c1**

{"conformer": "1", "shape": "C1-N2-C3-C4 12°; N6-C7-C8-O9 -171°; C7-C8-C10-O11 179°; C8-C10-O11-C12 -73°; C8 on C10 equatorial; O11 on C10 axial; C16 on C15 equatorial; S18 on C19 equatorial", "energy_above_the_lowest_kj_per_mol": 0.00}
{"conformer": "2", "shape": "C1-N2-C3-C4 -12°; N6-C7-C8-O9 -173°; C7-C8-C10-O11 180°; C8-C10-O11-C12 -73°; C8 on C10 equatorial; O11 on C10 axial; C16 on C15 equatorial; S18 on C19 equatorial", "energy_above_the_lowest_kj_per_mol": 0.11}
{"conformer": "3", "shape": "C1-N2-C3-C4 -10°; N6-C7-C8-O9 -178°; C7-C8-C10-O11 -178°; C8-C10-O11-C12 -73°; C8 on C10 equatorial; O11 on C10 axial; C16 on C15 equatorial; S18 on C19 equatorial", "energy_above_the_lowest_kj_per_mol": 0.23}
{"conformer": "4", "shape": "C1-N2-C3-C4 -169°; N6-C7-C8-O9 152°; C7-C8-C10-O11 -40°; C8-C10-O11-C12 -65°; C8 on C10 equatorial; O11 on C10 axial; C16 on C15 equatorial; S18 on C19 equatorial", "energy_above_the_lowest_kj_per_mol": 1.15}
{"conformer": "5", "shape": "C1-N2-C3-C4 169°; N6-C7-C8-O9 -153°; C7-C8-C10-O11 40°; C8-C10-O11-C12 64°; C8 on C10 equatorial; O11 on C10 axial; C16 on C15 equatorial; S18 on C19 equatorial", "energy_above_the_lowest_kj_per_mol": 3.33}

**CNc1cnnc(C(=O)[C@@]2(OC)CC[C@H]3CCS[C@@H]3C2)c1**

{"conformer": "1", "shape": "C1-N2-C3-C4 -171°; N6-C7-C8-O9 -160°; C7-C8-C10-O11 48°; C8-C10-O11-C12 63°; C8 on C10 axial; O11 on C10 equatorial; C16 on C15 equatorial; S18 on C19 equatorial", "energy_above_the_lowest_kj_per_mol": 0.00}
{"conformer": "2", "shape": "C1-N2-C3-C4 13°; N6-C7-C8-O9 -158°; C7-C8-C10-O11 47°; C8-C10-O11-C12 64°; C8 on C10 axial; O11 on C10 equatorial; C16 on C15 equatorial; S18 on C19 equatorial", "energy_above_the_lowest_kj_per_mol": 2.76}
{"conformer": "3", "shape": "C1-N2-C3-C4 -12°; N6-C7-C8-O9 -160°; C7-C8-C10-O11 47°; C8-C10-O11-C12 64°; C8 on C10 axial; O11 on C10 equatorial; C16 on C15 equatorial; S18 on C19 equatorial", "energy_above_the_lowest_kj_per_mol": 3.13}
{"conformer": "4", "shape": "C1-N2-C3-C4 172°; N6-C7-C8-O9 176°; C7-C8-C10-O11 177°; C8-C10-O11-C12 72°", "energy_above_the_lowest_kj_per_mol": 8.39}

**CNc1cnnc(C(=O)[C@@]2(OC)CC[C@H]3CCS[C@H]3C2)c1**

{"conformer": "1", "shape": "C1-N2-C3-C4 -172°; N6-C7-C8-O9 -173°; C7-C8-C10-O11 180°; C8-C10-O11-C12 -73°; C8 on C10 equatorial; O11 on C10 axial; C16 on C15 axial; S18 on C19 equatorial", "energy_above_the_lowest_kj_per_mol": 0.00}
{"conformer": "2", "shape": "C1-N2-C3-C4 -11°; N6-C7-C8-O9 -175°; C7-C8-C10-O11 -180°; C8-C10-O11-C12 -73°; C8 on C10 equatorial; O11 on C10 axial; C16 on C15 axial; S18 on C19 equatorial", "energy_above_the_lowest_kj_per_mol": 3.19}
{"conformer": "3", "shape": "C1-N2-C3-C4 169°; N6-C7-C8-O9 -155°; C7-C8-C10-O11 41°; C8-C10-O11-C12 63°; C8 on C10 equatorial; O11 on C10 axial; C16 on C15 axial; S18 on C19 equatorial", "energy_above_the_lowest_kj_per_mol": 7.49}
{"conformer": "4", "shape": "C1-N2-C3-C4 -12°; N6-C7-C8-O9 179°; C7-C8-C10-O11 63°; C8-C10-O11-C12 65°; C8 on C10 axial; O11 on C10 equatorial; C16 on C15 equatorial; S18 on C19 axial", "energy_above_the_lowest_kj_per_mol": 9.64}
{"conformer": "5", "shape": "C1-N2-C3-C4 -12°; N6-C7-C8-O9 149°; C7-C8-C10-O11 -38°; C8-C10-O11-C12 -65°; C8 on C10 equatorial; O11 on C10 axial; C16 on C15 axial; S18 on C19 equatorial", "energy_above_the_lowest_kj_per_mol": 9.84}
+++
(end of the data)

Atlantic Islander
01-17-2014, 01:54 PM
Seaweed is unexploited in Western cuisine, new research says. But while it is popular in Asia, could it become a staple food elsewhere?

It has been eaten by coastal people since prehistoric times, and today 145 species of red, brown or green seaweed are used worldwide as food.

But modern Westerners have lost their appetite for the stuff.

"We've forgotten to eat seaweed," says physicist Prof Ole Mouritsen, from the University of Southern Denmark.

In China, Japan and Korea seaweed has for centuries formed part of the daily diet, and demand far outstrips supply.

In Japanese meals, more than 20 species are used - including a seaweed-based soup stock called "dashi" believed to contain chemicals forming the "fifth flavour" known as "umami".

But despite the West embracing sushi, its consumption of seaweed is "minimal", according to new research in the journal Trends in Food Science and Technology.

That's because people don't like the idea of eating something washed up and smelling on the seashore, says Mouritsen.

"You wouldn't go to an orchard and eat the rotting food on the ground," he says, making an analogy.

But his research suggests that its time to embrace seaweed as an important food. "There's a whole world of algae out there that can be developed," he says.

There are around 10,000 species of macroalgae, and they are among the least studied groups of organisms.

UK waters hold about 630 species, but only around 35 have been used in cooking, so there is plenty of uptapped potential, agrees trained chef and forager Fergus Drennan.

"If you were absolutely genius in the kitchen you could probably push that figure up to about 90," he says.

"We have a coastline that's almost as big as the coastline of Japan, which is the greatest seaweed-eating culture in the world… we've got as many varieties but we just don't use it."

Some traditional seaweed dishes have been preserved in the West, particularly in coastal areas such as California and Maine in the US, British Columbia and Nova Scotia in Canada, and in the cuisines of Brittany and Wales, where laverweed (Porphyra) is mixed with oats to make laverbread (bara lawr).

In Iceland dulse is eaten in dried form as a snack, and mixed in to salads, bread dough and curds, and in Ireland dillisk is also eaten as a snack, while carrageen (Irish moss) is used for jellies and puddings.

But Prof Mouritsen advocates embracing seaweed via an emerging scientific discipline known as "gastrophysics", which deconstructs cooking and gastronomy.

Recently a Sheffield Hallam University study found seaweed can be used in bread as an alternative to salt.

Seaweeds contain natural antioxidants such as polyphenols, and have high levels of minerals such as calcium. They are high in both soluble and insoluble dietary fibres.

Seaweed protein content ranges from 7-35% of its dry weight, although some species like "nori" (Porphyra spp) contain as much as 47% protein.

But getting Westerners to eat more seaweed isn't straightforward.

The Cleggan Seaweed Company in Galway, Ireland produces flaked seaweed, harvesting and drying wild dillisk, kelp, sea spaghetti and carrageen.

It was sold in the high-end store Harvey Nichols until the artisan company could no longer keep up with demand.

But Cleggan Seaweed's Shane Forsythe says in Ireland seaweed is associated with poverty, making it a hard product to sell to the mainstream.

"The problem is… this learning curve of actually getting people to accept and buy the stuff," he says.

One way is to incorporate it in to "normal" foods, says Dr Craig Rose, executive director of the Seaweed Health Foundation. "It's very much about putting it into existing foods that people are used to, to enhance the flavour and enhance the nutrition."

Another is to use seaweed as fodder to grow other foodstuffs, such as shellfish, a technique advocated by the research published in Trends in Food Science and Technology.

Supplying enough edible seaweed is another issue. Most seaweed eaten in the UK is imported from Asia, says Dr Adam Hughes, lecturer in aquaculture at Scottish Association for Marine Science.

Homegrown seaweed is mostly gathered by hand. "If you're handpicking it there's only so much of a market you can supply," he says.

"It's weather dependent, it's seasonal, and businesses have problems meeting their demand from wild supply at the moment."

One option is to farm seaweed. As well as being hand-collected, seaweed can be grown on ropes or gathered by mechanical harvesters.

In Ireland, the seaweed industry is worth €18m (£14.7m) a year, according to the Bord Iascaigh Mhara, the Irish fishery board.

On the Galway coast, Forsythe's firm picks seaweed off the rocks at low tide. The dark seaweeds are dried out, and the carrageen is bleached in the sun until it turns a creamy-white colour.

"At the moment sea spaghetti is nice and young and it's tender," he says.

It's grown for speciality products including food and cosmetics, as well as "low value" products such as animal feeds, agricultural products, plant supplements and specialist fertilisers.

However, Hughes believes the edible seaweed business in the UK will never reach the same heights as in Asia, where in countries such as Indonesia, it has been farmed close to shore for years.

Also, some seaweed species aren't always as healthy as they might seem.

Hijiki is a seaweed variety containing high levels of inorganic arsenic. In the past, various authorities, including the Food Standards Agency in the UK, have recommended not eating this particular variety, as inorganic arsenic has been linked to cancer.

Other seaweeds contain polysaccharides which can inhibit the digestion of proteins.

But generally "it's an extraordinarily nutritious source of food..." says Dr Rose, "and it has things in it that land plants don't have in the same levels or the same balance."

How much seaweed ends up on our plates, it seems, will be a matter of taste.

More info at the source. (http://www.bbc.co.uk/news/magazine-17870743)

01-17-2014, 01:58 PM
Good source of protein ... sounds interesting.

The Illyrian Warrior
01-17-2014, 02:00 PM
Like eating crap....No, better not.

01-17-2014, 02:02 PM
Seaweed is both very healthy and easy to gather in large amounts, I know my grandmom used to make bread with it when I was little, which was actually really good.
I also know it was used before to feed livestock like sheep and pigs almost as their staple diet and also eaten in times of need when food was scarce here in Gotland and rest of Sweden.
It's a little sad that pretty much all European cultures have forgotten about it nowadays.

Atlantic Islander
01-17-2014, 02:02 PM
Like eating crap....No, better not.

You just have to prepare and cook it properly.

01-17-2014, 02:09 PM
I like it. Japanese cuisine is one of my very favorite cuisines of all, so I tend to probably eat more seaweed than the average Westerner.

Siberian Cold Breeze
01-17-2014, 04:30 PM
Apart from Japanese dashi ,nori wrappings ,one type of Szesuan Chinese food comes with aromatic crispy seaweed to be wrapped with pancake and duck and a few agar agar sweeties, I don't know much about edible seaweed

But we have two types of edible sea plants ( or similar )

Deniz börülcesi (Salicornia europaea) -can be translated into sea sprouts ,because it looks like beansprouts,is very famous rakı meze in İzmir

Glasswort, Deniz börülcesi ,Salicornia europae http://en.wikipedia.org/wiki/Salicornia_europaea


The other one is "Kayakoruğu" (Lat :crithmum maritimum) ,a sour and crispy plant ,I love its pickled form..Very aromatic but too strong for some people.


These are not underwater moss, rather semi amphibic salty seaside plants absorbing sea water and salt,taste and smell like sea.

I am not fond of greens ,but i can enjoy them if they have a nice flavor and not served as main dish :D

01-17-2014, 04:39 PM
Even though I recognize the future importance of Halophytes and seaweeds we are going to have to be able to process them correctly if they are to become staples.

The people I am aware of who ate large amounts of seaweed used a maceration/fermentation/aging process in traditional cedar wood boxes that researchers believed helped break down the anti-nutritive properties and increased bioavailability.

But I also fear in a world of Fukushima's and very high Mercury uptake if its not best to hold out advocating for seaweed either until the oceans clear out or until we can produce it in closed loop systems.

01-17-2014, 04:40 PM
Would never eat that